Sponsor GIVEaway & Guest Post* — fae soul

Next comes calculated results. The article continues afterwards.
=====
## Crystal structure (calculated, machine-learned potential, ±0.05 eV/atom)

### YRh2Si2
Space group I4/mmm (No. 139), 10 atoms in the conventional cell
Cell: a = 4.020 Å, c = 9.898 Å
Y ×2 at 0.5000 0.5000 0.5000; neighbours 10 Si at 3.09–3.74 Å, 8 Rh at 3.19 Å, 4 Y at 4.02 Å
Si ×4 at 0.5000 0.5000 0.1222; neighbours 4 Rh at 2.38 Å, 1 Si at 2.42 Å, 5 Y at 3.09–3.74 Å
Rh ×4 at 0.5000 0.0000 0.2500; neighbours 4 Si at 2.38 Å, 4 Rh at 2.84 Å, 4 Y at 3.19 Å
Volume 80.0 Å³ per formula unit, formation energy −1.145 eV/atom
=====

Sponsor GIVEaway & Guest Post*

Greetings lovelies...

I am so grateful to Denise for allowing me to share here and have this GiveAway...

I've created an online sanctuary for women to gather as we journey inward, nourishing our spiritual roots. We will integrate concepts from various nature-based and philosophical perspectives, within the context of a Metaphysical paradigm, and bridge our understandings of Self with that of our Family, Local and World Communities.

Intuitive Heart Sanctuary is an online retreat for enhancing Self-Awareness within Community and Nature... This is an eCourse and Social Gathering all-in-one!

The Intuitive Heart Sanctuary is designed to nurture and awaken your spirit with teachings and prompts that guide you into heightened awareness and deep appreciation of all that surrounds you, including signs and symbols in nature and all the beings and events that show up on your life's path.

It’s a venue to witness what shows up as the flame brightens between us... Featuring weekly videos, podcasts, a photo gallery, engaging activities, forum discussions, complimentary and inspirational music, and lots of resources to support you as you raise your consciousness and awaken to possibility.

This space is private and password protected, and once you register you are able to set up a personal profile within the group so we all get to know each other better. Everyone is encouraged to share thoughts and photos, and highlight their own offerings and services to the group in subtle ways that make it a sustainable network for branching out and supporting one another.

The Intuitive Heart Sanctuary will begin on June 25 - August 19, 2012 for Summer Session.

Pasted in at this point: a data listing
+++
Ag3Ge polymorphs (computed, ±0.6 kcal/mol)

1) Pm-3m, 67.3 Å³ per formula unit, relative energy 0.4 kcal/mol
   Ag: 4 Ge at 2.88 Å, 8 Ag at 2.88 Å
   Ge: 12 Ag at 2.88 Å

2) P-6m2, 68.0 Å³ per formula unit, relative energy 0.0 kcal/mol
   Ag: 12 Ag at 2.87–2.91 Å
   Ag: 3 Ge at 2.85 Å, 9 Ag at 2.87–2.91 Å
   Ge: 6 Ag at 2.85 Å

3) Fm-3m, 67.8 Å³ per formula unit, relative energy 1.9 kcal/mol
   Ag: 4 Ge at 2.80 Å, 10 Ag at 2.80–3.24 Å
   Ag: 8 Ag at 2.80 Å, 6 Ge at 3.24 Å
   Ge: 14 Ag at 2.80–3.24 Å

Crystal structures (±0.05 eV per atom)

### Li2AgGe
Space group Fm-3m (No. 225), 16 atoms in the conventional cell
Cell: a = 6.171 Å
Li ×8 at 0.2500 0.2500 0.2500
Ag ×4 at 0.0000 0.0000 0.0000
Ge ×4 at 0.5000 0.5000 0.5000
Volume 58.7 Å³ per formula unit, formation energy -0.78 eV per formula unit

### Ca2Pt2In
Space group C2/c (No. 15), 20 atoms in the conventional cell
Cell: a = 10.008 Å, b = 5.677 Å, c = 8.065 Å, β = 104.29 °
Ca ×8 at 0.3507 0.1461 0.3506
In ×4 at 0.5000 0.6511 0.2500
Pt ×8 at 0.3646 0.3614 0.9976
Volume 111.0 Å³ per formula unit, formation energy -4.16 eV per formula unit

AgGeO3 polymorphs (±3 kJ/mol)

1) P2/m, 53.1 Å³ per formula unit, energy above the lowest 10.0 kJ/mol; a = 5.167 Å, b = 2.939 Å, c = 6.990 Å, β = 90.4 °
   Ag (0.019, 0.500, 0.751): 6 O at 2.11–2.54 Å
   Ge (0.500, 0.000, 0.000): 6 O at 1.79–1.95 Å
   Ge (0.500, 0.000, 0.500): 6 O at 1.80–1.95 Å
   O (0.253, 0.500, 0.023): 2 Ge at 1.95 Å, 2 Ag at 2.12–2.25 Å
   O (0.255, 0.500, 0.474): 2 Ge at 1.95 Å, 2 Ag at 2.11–2.29 Å
   O (0.418, 0.000, 0.750): 2 Ge at 1.79 Å, 2 Ag at 2.54 Å

2) Pmma, 64.9 Å³ per formula unit, energy above the lowest 0.3 kJ/mol; a = 7.922 Å, b = 3.067 Å, c = 5.339 Å
   Ag (0.000, 0.000, 0.500): 4 O at 2.09 Å
   Ge (0.750, 0.500, 0.936): 4 O at 1.75–1.79 Å
   O (0.570, 0.500, 0.746): 1 Ge at 1.75 Å, 2 Ag at 2.09 Å
   O (0.250, 0.000, 0.892): 2 Ge at 1.79 Å

3) Cmce, 64.8 Å³ per formula unit, energy above the lowest 0.0 kJ/mol; a = 6.148 Å, b = 10.643 Å, c = 7.927 Å
   Ag (0.244, 0.500, 0.000): 4 O at 2.09 Å
   Ge (0.500, 0.282, 0.249): 4 O at 1.75–1.79 Å
   O (0.000, 0.384, 0.424): 1 Ge at 1.75 Å, 2 Ag at 2.09 Å
   O (0.500, 0.372, 0.435): 1 Ge at 1.75 Å, 2 Ag at 2.09 Å
   O (0.750, 0.804, 0.750): 2 Ge at 1.79 Å
+++
The article goes on here.

Get the details and read more about my intention for this offering here at Intuitive Heart Sanctuary.

Unrelated to the piece above, calculated results:
<<<
Crystal structures (computed, ±0.05 eV/atom)

### Mo4H12N2O15
Space group P-1 (No. 2), 66 atoms in the conventional cell
Cell: a = 7.771 Å, b = 10.008 Å, c = 10.573 Å, α = 113.73 °, β = 100.51 °, γ = 105.12 °
Mo ×2; neighbours 6 O at 1.70–2.33 Å
Mo ×2; neighbours 6 O at 1.71–2.29 Å
Mo ×2; neighbours 6 O at 1.70–2.48 Å
Mo ×2; neighbours 6 O at 1.70–2.31 Å
H ×2; neighbours 1 O at 0.97 Å
H ×2; neighbours 1 O at 0.97 Å
H ×2; neighbours 1 O at 0.97 Å
H ×2; neighbours 1 O at 0.98 Å
H ×2; neighbours 1 N at 1.04 Å
H ×2; neighbours 1 N at 1.02 Å
H ×2; neighbours 1 N at 1.03 Å
H ×2; neighbours 1 N at 1.02 Å
H ×2; neighbours 1 N at 1.03 Å
H ×2; neighbours 1 N at 1.03 Å
H ×2; neighbours 1 N at 1.02 Å
H ×2; neighbours 1 N at 1.02 Å
N ×2; neighbours 4 H at 1.02 Å
N ×2; neighbours 4 H at 1.02 Å
O ×2; neighbours 5 Mo at 2.17–2.48 Å
O ×2; neighbours 3 Mo at 1.95–2.29 Å
O ×2; neighbours 2 Mo at 1.89–1.94 Å
O ×2; neighbours 2 Mo at 1.89–1.93 Å
O ×2; neighbours 3 Mo at 1.93–2.29 Å
O ×2; neighbours 1 Mo at 1.70 Å
O ×2; neighbours 2 Mo at 1.74–2.29 Å
O ×2; neighbours 1 Mo at 1.71 Å
O ×2; neighbours 1 Mo at 1.71 Å
O ×2; neighbours 1 Mo at 1.70 Å
O ×2; neighbours 1 Mo at 1.70 Å
O ×2; neighbours 1 Mo at 1.71 Å
O ×2; neighbours 1 Mo at 1.70 Å
O ×2; neighbours 2 H at 0.97 Å
O ×2; neighbours 2 H at 0.97 Å
Volume 343.6 Å³ per formula unit, formation energy -1.369 eV/atom

---

### Rh2O3
Space group C2/c (No. 15), 20 atoms in the conventional cell
Cell: a = 9.712 Å, b = 4.005 Å, c = 5.987 Å, β = 108.02 °
Rh ×8; neighbours 6 O at 2.01–2.09 Å
O ×8; neighbours 4 Rh at 2.01–2.05 Å
O ×4; neighbours 4 Rh at 2.08 Å
Volume 55.4 Å³ per formula unit, formation energy -0.631 eV/atom

---

### CsKMg14O15
Space group Pmm2 (No. 25), 31 atoms in the conventional cell
Cell: a = 4.149 Å, b = 8.421 Å, c = 9.794 Å
Cs ×1; neighbours 11 O at 2.55–3.83 Å
K ×1; neighbours 10 O at 2.36–3.35 Å
Mg ×1; neighbours 5 O at 1.92–2.09 Å
Mg ×1; neighbours 6 O at 1.99–2.08 Å
Mg ×2; neighbours 5 O at 2.14–2.18 Å
Mg ×2; neighbours 5 O at 2.09–2.23 Å
Mg ×1; neighbours 6 O at 1.99–2.33 Å
Mg ×1; neighbours 3 O at 1.91–2.04 Å
Mg ×1; neighbours 5 O at 2.07–2.09 Å
Mg ×1; neighbours 6 O at 1.98–2.38 Å
Mg ×2; neighbours 4 O at 1.89–2.18 Å
Mg ×2; neighbours 5 O at 1.99–2.16 Å
O ×1; neighbours 5 Mg at 1.89–2.08 Å, 1 K at 3.28 Å
O ×1; neighbours 5 Mg at 2.05–2.15 Å, 1 K at 2.39 Å
O ×1; neighbours 5 Mg at 1.92–2.12 Å, 1 Cs at 3.71 Å
O ×2; neighbours 5 Mg at 2.04–2.33 Å, 2 Cs at 3.04 Å
O ×2; neighbours 5 Mg at 2.09–2.25 Å, 2 K at 3.35 Å
O ×1; neighbours 3 Mg at 1.99–2.16 Å, 2 K at 2.36 Å
O ×1; neighbours 6 Mg at 1.91–2.38 Å
O ×1; neighbours 6 Mg at 2.08–2.18 Å
O ×1; neighbours 3 Mg at 1.98–2.09 Å, 2 Cs at 2.58 Å
O ×2; neighbours 4 Mg at 1.91–2.16 Å, 1 K at 2.57 Å, 1 Cs at 3.83 Å
O ×2; neighbours 4 Mg at 1.99–2.09 Å, 1 Cs at 2.55 Å
Volume 342.2 Å³ per formula unit, formation energy -2.605 eV/atom

---

### Pt2Sb2O7
Space group Cc (No. 9), 44 atoms in the conventional cell
Cell: a = 10.368 Å, b = 9.950 Å, c = 7.299 Å, β = 133.29 °
Sb ×4; neighbours 4 O at 1.97–2.27 Å
Sb ×4; neighbours 5 O at 2.09–2.36 Å
Pt ×4; neighbours 6 O at 1.97–2.09 Å
Pt ×4; neighbours 6 O at 1.96–2.02 Å
O ×4; neighbours 3 Sb at 1.97–2.25 Å
O ×4; neighbours 2 Pt at 1.99 Å, 1 Sb at 2.27 Å
O ×4; neighbours 2 Pt at 1.97–2.00 Å, 1 Sb at 2.09 Å
O ×4; neighbours 2 Pt at 2.02–2.09 Å, 1 Sb at 2.36 Å
O ×4; neighbours 2 Pt at 2.02 Å, 1 Sb at 2.14 Å
O ×4; neighbours 2 Pt at 1.96 Å, 1 Sb at 2.25 Å
O ×4; neighbours 2 Pt at 2.00 Å, 1 Sb at 2.18 Å
>>>


One of you will be invited to join Intuitive Heart Sanctuary for free!

To Enter to win:

  • Leave a comment on this post sharing one thing that has inspired you lately.
  • One comment per person, please
  • Comments will be open until Monday, June 4th at 10pm PST
  • Winner will be announced Tuesday, June 5th

Thank YOU! _______________________________________________________

Lauren Luquin is an Artist and Ordained Minister/Practitioner of Metaphysics living in Southern, CA with her husband, 2 children, and their dog. They enjoy unschooling, urban- farming, and natural living. She shares her poetry, stories, and art on her blog at www.laurenluquin.com. You can also connect with her through Facebook or Twitter. Join Intuitive Heart Sanctuary for Summer Session at www.intuitiveheartsanctuary.com .
